[Input]
/*
# Calculated isomers of C17H18N2O2 (isolated molecules, 298.15 K, from a machine-learned potential, ±1.3 kJ/mol)

{"isomer": "CN[C@H](c1ccc(O)c2cnoc12)[C@H](C)c1ccccc1", "enthalpy_above_the_lowest_of_these_kj_per_mol": 0}
{"isomer": "CN[C@H](c1ccc(O)c2cnoc12)[C@@H](C)c1ccccc1", "enthalpy_above_the_lowest_of_these_kj_per_mol": 3}

-----

Conformers (calculated, gas phase, atoms numbered as in the SMILES, hydrogens last, from a machine-learned potential, ±0.4 kJ/mol)

FC(F)(F)Oc1ncno1

conformer	shape	relative energy (kJ/mol)
1	F1-C2-O5-C6 -61°; C2-O5-C6-N7 0°	0.00
2	F1-C2-O5-C6 180°; C2-O5-C6-N7 -180°	6.89

FC(F)(F)Oc1nn[nH]n1

conformer	shape	relative energy (kJ/mol)
1	F1-C2-O5-C6 -61°; C2-O5-C6-N7 180°	0.00
2	F1-C2-O5-C6 -61°; C2-O5-C6-N7 0°	0.10

FC(F)(F)Oc1nnc(Oc2ccno2)[nH]1

conformer	shape	relative energy (kJ/mol)
1	F1-C2-O5-C6 179°; C2-O5-C6-N7 5°; N8-C9-O10-C11 -2°; C9-O10-C11-C12 2°	0.00
2	F1-C2-O5-C6 65°; C2-O5-C6-N7 108°; N8-C9-O10-C11 -2°; C9-O10-C11-C12 1°	2.41

-----

Spider of single atoms of Al, Cl and H, Al13H13Cl12, calculated

Start (Å):
H (1.01, 1.32, 0.01); Al (-0.36, 1.50, -0.00); Cl (-1.30, 0.61, 0.04); H (-1.41, -0.55, -0.04); Al (-0.38, -1.56, -0.01); Cl (0.95, -1.35, 0.08); H (2.82, 1.24, 0.79); Al (4.16, 1.71, 1.40); Cl (4.95, 2.14, 0.08); H (5.96, 2.64, -1.01); Al (1.07, 2.88, 0.81); Cl (1.70, 4.13, 1.20); H (2.16, 4.95, -0.01); Al (2.48, 6.02, -1.15); Cl (-1.17, 2.84, 0.78); H (-1.69, 4.08, 1.14); Al (-2.22, 5.00, 0.11); Cl (-2.52, 5.94, -1.11); H (-2.89, 1.15, 0.81); Al (-4.09, 1.65, 1.26); Cl (-5.14, 2.05, 0.02); H (-5.94, 2.49, -1.09); Al (-2.88, -1.20, 0.76); Cl (-4.14, -1.57, 1.29); H (-5.14, -2.20, 0.03); Al (-5.99, -2.58, -1.06); Cl (-1.14, -2.88, 0.74); H (-1.66, -4.15, 1.27); Al (-1.95, -5.07, 0.13); Cl (-2.39, -6.04, -1.12); H (1.23, -2.86, 0.80); Al (1.73, -4.11, 1.27); Cl (2.10, -5.07, 0.10); H (2.64, -5.94, -1.07); Al (2.86, -1.10, 0.84); Cl (4.03, -1.65, 1.20); H (5.13, -2.03, 0.09); Al (6.09, -2.53, -1.16)

Relaxed: Al7H7Cl6, Al5H4Cl5, HCl (hydrogen chloride), Al and H
Energy released: 3684 kcal/mol, ±2%

Relaxed positions (Å):
H (-0.80, 3.69, -3.83); Al (-0.69, 3.02, -2.43); Cl (-1.38, 0.94, -2.39); H (-0.04, -2.70, -2.07); Al (-0.41, -2.17, -0.65); Cl (1.75, -2.52, 0.34); H (0.17, 1.47, 2.44); Al (1.74, 0.97, 2.30); Cl (2.03, 1.24, -0.05); H (1.11, 2.70, -2.41); Al (1.26, 3.22, -0.76); Cl (0.82, 4.20, 1.24); H (2.51, 4.24, -0.99); Al (2.34, 5.92, 0.01); Cl (-2.53, 4.05, -1.30); H (-1.69, 6.33, 0.65); Al (-1.81, 6.23, -0.93); Cl (0.30, 6.00, -1.73); H (-1.20, 1.53, 0.51); Al (-1.51, 2.26, 2.27); Cl (-4.94, 2.27, 0.86); H (-4.11, 2.87, 0.07); Al (-1.55, 0.02, -0.03); Cl (-2.24, -0.43, 2.30); H (-3.19, -0.08, -0.29); Al (-4.32, -0.81, 1.04); Cl (-1.53, -3.74, 0.50); H (-1.26, -6.66, 1.36); Al (-0.41, -5.85, 0.33); Cl (-0.61, -6.33, -1.72); H (2.33, -4.60, 2.47); Al (1.96, -5.06, 0.92); Cl (3.84, -5.40, 0.04); H (4.58, -6.27, -3.13); Al (1.85, -1.57, 2.47); Cl (0.42, -2.72, 3.65); H (3.16, -2.42, 3.00); Al (2.74, -3.94, 4.15)

Heated to 2200 K, 1.5 ps at each temperature: Al6H6Cl5, 2 AlHCl, AlH2, AlCl2, 3 AlCl and 2 other small pieces
*/

[To do]
Give each line above that contains "Relaxed".

[Result]
Relaxed: Al7H7Cl6, Al5H4Cl5, HCl (hydrogen chloride), Al and H
Relaxed positions (Å):

(A)   For the use of, and for the service rendered by the treatment works, rates and charges shall be collected from the owner or occupier of each and every lot whose premises are served by the treatment works, or connected or to be connected with the treatment works, or otherwise discharges sanitary sewage, industrial wastes, water or other liquids, either directly or indirectly, into the treatment works of the town. If a lot, parcel of land, or building is occupied by someone other than the owner, the owner shall be jointly and severally liable for the charges incurred by the occupant. Such rates and charges shall be payable as hereinafter provided and shall be in an amount determined as hereinafter provided.
   (B)   Except as herein otherwise provided, each user shall pay for the services provided by the treatment works based on the amount of water used on the property as determined by water meter readings (or other appropriate methods) acceptable to the Town Council, plus a user and debt service charge as hereinafter set forth.
   (C)   For industrial, institutional and commercial users, monthly user charges will be based on either actual water usage or a flat monthly charge, or a combination thereof. If a commercial, institutional, or industrial user has an unusually high amount of consumptive use of water, or, in some other manner, uses an unusually high amount of water which is not discharged into the wastewater collection system, the user may request that the Town Council authorize the user charge for that user to be based on readings of a wastewater meter(s) or separate water meter(s) installed and maintained at the user's expense.
   (D)   (1)   Each user shall pay a user charge rate for operation and maintenance, replacement and debt service, according to schedule that follows. The monthly volume charge shall be based upon the quantity of water used per month, as measured by the water meter there in use and as applied in 1,000 gallon increments. For users inside the town limits, charges shall be effective upon connection of the property to the treatment works or expiration of the time period provided in the notice to connect, whichever first occurs.
      (2)   The rates and charges shown on the schedule set forth in subdivision (D)(3) of this section are just and equitable fees as required to maintain the sewage works in the sound physical and financial condition necessary to render adequate and efficient service and sufficient to:
         (a)   Pay all expenses incidental to the operation of the works, including legal expenses, maintenance costs, operating charges, repairs, lease rentals, and interest charges on bonds or other obligations;
         (b)   Provide the sinking fund required by I.C. 39-9-23-21;
         (c)   Provide adequate money to be used as working capital; and
         (d)   Provide adequate money for improving and replacing the works.
      (3)   The following schedule of rates and charges is hereby approved and adopted.
Schedule of Rates and Charges
Metered rates – Inside /town limits
Initial customers
   Monthly service charge – per user
   Monthly volume charge – per 1,000 gallons
Non-initial customers
   Monthly service charge – per user
   Monthly volume charge – per 1,000 gallons
Nineveh Conservancy District (wholesale rate)
Nineveh rate – per 1,000 gallons
Metered rates – Outside town limits (excluding Nineveh Conservancy)
First 3,000 gallons – per 1,000 gallons
Over 3,000 gallons – per 1,000 gallons
Minimum charge – outside town limits (excluding Nineveh Conservancy)
5/8 inch meter
3/4 inch meter
1 inch meter
1-1/4 inch meter
1-1/2 inch meter
2 inch meter
3 inch meter
4 inch meter
6 inch meter
8 inch meter
10 inch meter
12 inch meter
Returned check charge: A charge of $20, plus the amount charged by the town’s bank, shall be assessed to all customers who pay their account with a check that is not honored by the bank
The percentage differences in rates for users whose property served is inside v. outside the town corporate boundaries:
Volume charge for users inside town limits
Volume charge for users outside town limits
Volume charge for users in Nineveh Conservancy
Minimum service charge for users inside town limits
Minimum service charge for users outside town limits
      (4)   Credits. Water that is used to irrigate or sprinkle yards or to fill swimming pools is not discharged into the town's sanitary sewer system. Accordingly, the town makes available to customers of its sewage works the flowing credits:
         (a)   Yard sprinkling credit.
            1.   The current owner or occupant of real estate served by the town's sewage works must apply for a sprinkling credit prior to May 1 of the calendar year for which the credit is sought. If application for the sprinkling credit is not made prior to May 1st, the credit will not apply until the following calendar year. Applications for subsequent years will not be required unless ownership or possession of the property changes.
            2.   For those customers who apply for a sprinkling credit (eligible customers), the monthly water usage recorded for their property for the prior months of October through April will be averaged (the winter average). For eligible customers who have not owned or occupied their property beginning with the prior October 1, the winter average shall be deemed to be 6,000 gallons for the following year.
            3.   Then, for the months of May through September (bills for which are printed and mailed in June through October), eligible customers will be billed for water usage equal to their winter average plus 2,000 gallons. This amendment shall be effective as of May 1, 2008.
            4.   New or existing sewage works customers may apply for a “sod credit” against their monthly sewer charge. The sod credit shall be for a maximum of 60 days or two billing cycles. To be eligible for the sod credit, customers must apply in writing, and the customer must state they are installing new sod for a new home or are replacing their entire yard with new sod. Credit can be made for usage in excess of 9,000 gallons during a 60-day period or two billing cycles, unless customer history supports a normal usage greater than 9,000 gallons during such billing cycle, in which event, no credit shall be given.
         (b)   Pool credit. Customers shall make yearly written application for a “pool credit.” Such application shall include the dimensions of the pool to be filled and the month in which the pool will be filled. The customer's average usage shall be checked to verify that the pool was actually filled and the calculated amount of water was used. If not, the pool credit is disallowed.
      (5)   Effective immediately after a contract for the construction of sewage works has been let and actual work has commenced, each user inside the corporate limits shall pay an interim charge for interest on the revenue bonds and other expenses payable before the completion of the work on a flat fee basis, according to the following schedule:
Interim Charge
Monthly Charge
Users inside corporate limits
      (6)   Connection fee. Based on the town’s utility superintendent’s estimates of costs incurred by the town to make a physical connection to the town’s sewage works collection system, the Council hereby sets the new connection fee for all future sewage works connections, made after December 31, 2022, at $1,800.
   (E)   For those users whose wastewater has a greater strength than normal domestic sewage, a surcharge in addition to the normal user charge, will be collected. The surcharge for operation and maintenance including replacement is:
      $ 0.20 per pound BOD, in excess of 250 mg/l
      $ 0.20 per pound SS, in excess of 250 mg/l
      $ 0.60 per pound Ammonia, in excess of 40 mg/l
   (F)   Any user which discharges any toxic pollutants (as defined in the Sewer Use Ordinance) which cause an increase in the cost of managing the effluent of the sludge from the treatment works, or any user which discharges any substance which singly or by interaction with other substances causes identifiable increases in the cost of operation, maintenance or replacement of the treatment works, shall pay for such increased costs. The charge to each such user shall be as determined by the appropriate financial personnel and approved by the Town Council.
   (G)   The user charge rates established in this section apply to all users of the treatment works.
   (H)   In the event a property served by the town's treatment works is transferred to a new owner between meter readings, the user charges shall be pro-rated to the date of transfer as shown in the records of the County Auditor.
   (I)   New service deposits.
      (1)   As a condition of establishing new service, after December 31, 2022, the user of property to be served by the town’s sewage works shall be required to deposit $75. The deposit, less any outstanding penalties and service fees, shall be refunded to the depositor after a notarized statement from the depositor that as of a certain date the property being served:
         (a)   Has been conveyed or transferred to another person; or
         (b)   No longer uses or is connected with any part of the town’s sewage works.
      (2)   Any such statement must include the name and address of the person to whom the property is conveyed or transferred.
      (3)   If a depositor, within 60 days after the termination of the depositor’s use or ownership of the property served, fails to pay to the town’s sewage works all costs and fees owed, the depositor forfeits the depositor’s deposit and all accrued interest. The forfeited amount shall be applied to the depositor’s outstanding fees. Any excess that remains due after application of the forfeiture may be collected by the town as permitted by I.C. 36-9-23-31 and I.C. 36-9-23-32. A deposit may be used to satisfy all or part of any judgment awarded the municipality. As a condition of maintaining service, any customer whose deposit is applied by the town toward any past due amounts owed, shall, immediately, replenish their deposit.
(Ord. 249, passed 5-11-98; Am. Ord. 286, passed 11-13-00; Am. Ord. 287, passed 11-13-00; Am. Ord. 299, passed 3-5-01; Am. Ord. 355, passed 7-16-12; Am. Ord. 390, passed 3-20-17; Am. Ord. 410, passed 11-19-18; Am. Ord. 2022-10, passed 12-19-22)